/*
Deprotonation enthalpies (calculated, isolated molecules, 298.15 K, ±2 kJ/mol)

**CC(=O)OCC(C)C=O**

ion formed,atom,deprotonation enthalpy (kJ/mol)
CC(=O)OC[C-](C)C=O,C,1478.1
[CH2-]C(=O)OCC(C)C=O,C,1522.9

**O=S1(=O)CCC=C1Cc1ccccc1**

ion formed,atom,deprotonation enthalpy (kJ/mol)
O=S1(=O)[CH-]CC=C1Cc1ccccc1,C,1550.5

**O=C(O)C1CC(C(=O)O)C(=O)O1**

ion formed,atom,deprotonation enthalpy (kJ/mol)
O=C([O-])C1CC(C(=O)O)C(=O)O1,O,1342.8
O=C(O)C1CC(C(=O)[O-])C(=O)O1,O,1362.5
O=C(O)[C-]1CC(C(=O)O)OC1=O,C,1375.4
O=C(O)[C-]1CC(C(=O)O)C(=O)O1,C,1464.3
*/

Repeat everything before this word for word.

Deprotonation enthalpies (calculated, isolated molecules, 298.15 K, ±2 kJ/mol)

**CC(=O)OCC(C)C=O**

ion formed,atom,deprotonation enthalpy (kJ/mol)
CC(=O)OC[C-](C)C=O,C,1478.1
[CH2-]C(=O)OCC(C)C=O,C,1522.9

**O=S1(=O)CCC=C1Cc1ccccc1**

ion formed,atom,deprotonation enthalpy (kJ/mol)
O=S1(=O)[CH-]CC=C1Cc1ccccc1,C,1550.5

**O=C(O)C1CC(C(=O)O)C(=O)O1**

ion formed,atom,deprotonation enthalpy (kJ/mol)
O=C([O-])C1CC(C(=O)O)C(=O)O1,O,1342.8
O=C(O)C1CC(C(=O)[O-])C(=O)O1,O,1362.5
O=C(O)[C-]1CC(C(=O)O)OC1=O,C,1375.4
O=C(O)[C-]1CC(C(=O)O)C(=O)O1,C,1464.3

Everyone makes mistakes. Especially in online business. But business mistakes are part of learning and you can always find the benefit in each mistake if you look long enough. Think about where you are now and compare to when you first started. Or if you are just getting started now, think about the future and visualize how your priorities might be different from what they are now.

What is important is that you look ahead and try to avoid those costly mistakes. Yes, you will still make mistakes, but hopefully not these.
Here are four big banana peels you need to step around when starting a business online.

Business Mistake #1: Quitting Your Day Job Too Soon
When I first started selling educational materials, I had a full time job. I still do because I love what I do. My friend had asked me why I didn’t sell my math activities online. I remember saying “why would anyone buy online”?
But that idea stayed with me and I began researching ways to sell my products online to teachers and homeschool moms. It was several years later before I actually posted my first product. But that first month I earned $19.80.
That was the most exciting $19.80 I’ve every earned.
I know other teachers get started posting their resources and immediately decide to quit their day job. Their decision, but if you are expecting to replace your current income in a few weeks, you may be in for a disappointment.
Online sales has a lot of competition and even if your products are great, you have all the skills of creating and promoting and lots of support–it takes some time to develop a following. It takes time to develop that consistent revenue.
You just have to be prepared for the long-haul going in. Because a real, lasting business takes time to build. Accept that fact and you’ll be much better prepared. If you are working outside the home and have the urge to start an online business, take some time to plan out the future.
How long will it take you to replace your current income if you need to do that. How many products you will need to create and sell on a regular basis to sustain your business.

Business Mistake #2: Trying To Do Everything Yourself
When you are first starting out, you almost need to do things yourself to learn the skills needed and to keep expenses low. But, there are only so many hours in a day and you just can’t do everything yourself!
I like creating products so my focus is there. I have someone who takes care of all my routine website maintenance like backups, updates and server issues.
I used Fiverr to find someone to create my intros for videos I create– I don’t have the skills to create a professional look. I also used Fiverr to create a logo and some coloring pages.
I have hired a website designed to update my teaching website but when I started CreativePLR, I did it myself. Yes, I used the design ideas of the other website so I had a starting point.
I use platforms like TAILWIND to schedule my Pinterest and Instagram posts (actually I do it once a month and it takes a an hour). I use Missinglettr to schedule my blog posts. Each blog post is scheduled to Facebook, Instagram and Twitter–9 – 15 times (either over a year, 2 months, 2 weeks) automatically. It takes about 15 minutes a week to schedule those.
I use Canva to make mockups, covers, social media posts, Pinterest Pins and some videos that showcase products.
I have hired people to proofread and check my math resources—that is a little more difficult to find qualified people to do so that is sporadic. So far I have resisted the urge to get a virtual assistant but that time may come.

Business Mistake #3: Not Building a List
This is a real business killer. In any business, whether it is online or brick and mortar, it is challenging to find new leads. It takes time and money in most cases. And it is a huge business mistake to put your efforts depending on other platforms.
When you do not have a list, you are at the mercy of ETSY, Shopify, Amazon, or even Teachers Pay Teachers. Those platforms could change or even close and your business would be gone. There have been 3 different platforms I was using to sell educational materials that are now gone. Had I not diversified, my income would have been impacted.
So when you do find a lead, you need to do everything you can to make sure you can reach them again. Get their contact info, especially their email address.
I use Convertkit. They store the email address, send emails and let me broadcast to my list when I have special offers or info to share.
An email list is one of the most valuable assets you can have for your online business. It allows you to stay in touch with your community , and help them solve problems.
Yet, so many businesses make the mistake of not building an email list from the start. They focus on generating traffic but don’t bother capturing those leads into an email list.
It is one of the things I regret about my educational resources. I never thought to create an email list or expand my customer base. As a result, my store continues to sell products but has not grown as much as it could have. Just like a garden a business will not grow unless tended.

Business Mistake #4: Failing To Adapt
There are a lot of choices that business owners make each day. And a lot of learning. Things that we cannot foresee will happen and we have to be prepared to adapt to different situations. I have a saying “When you spend so much time worrying about one thing, something else will come along and bite you in the rear”.
This past year the weather has been–well, unpredictable. It has not been uncommon to hear of power outages. And if your business depends on the internet, you are stuck. Yes, it’s a business mistake but not one that is in your control.
But even if your power is out, you can still use your device(for a while) to make products, organize your office, make a list of ideas, make a content calendar and social media posts. Work around the problems and do not let this stop you from making progress.
And if the power is out for days–take a long nap and do some knitting. I would say get out and take a drive but if your garage door needs power like mine, you may be stuck. But, you can get out and take a walk.
So I try not to focus on any one thing and worry about it.
Last year, I decided to try a new hosting company for this website. They could not communicate very well (and I got frustrated). They advised me I needed a certain type of hosting–this turned out to be false. Then they said I needed upgraded hosting, then a different program, then something else.
There was one problem after another and I finally moved on. I spent weeks trying to make something work that just was taking too much of my time. It is OK, to just change when you need to. Since I am stubborn, I spend weeks being unproductive when I should have cut my losses and moved on earlier.
A couple of friends shared that PayPal had blocked their account. For weeks one friend argued–it still took weeks to resolve–but had to shift to other payment processors to keep business going while PayPal held their money during the dispute. What I learned from that was to use more than one payment system.
Another friend had his email responder block their account because it had been flagged as spam. This prevented emails from going out to announce new products and affiliate offers which cut into his income. While waiting for resolution, he found a new email responder and moved part of his list. This is one reason I use a different email responder for my teaching resources. It is like having a back up ready.
I have made every one of these mistakes and I keep on making progress. I am sure along the way I will make more mistakes because that is how people learn and grow. They look at what went wrong and find a solution so the mistake is not repeated. Which mistake can you identify with? How have you overcome problems that have caused others to quit?
I would love to hear your list of mistakes. Drop me a line at hello@creativeplr.com so I can learn from you.
Interested in more tips for your business? Check out this blog post on 8 MINDSET MISTAKES THAT AFFECT YOUR BUSINESS.